I.-Each of the safety studies provided for in article R. 4462-3, to which is attached the report of the consultation of the social and economic committee, is submitted for approval to the regional director of companies, competition, consumption, labour and employment or to the authority which replaces him pursuant to articles R. 8111-8 and R. 4462-29, and gives rise to consultation of the armaments inspector for powders and explosives.
II – The Regional Director for Business, Competition, Consumption, Labour and Employment or the authority that replaces him will notify the employer of his decision within three months of the date of receipt of the application for approval, by any means that will allow this notification to be dated. It may, however, by reasoned decision notified in the same way before the expiry of the aforementioned period, set a new period if the examination of the file so requires, without the overall period exceeding six months.
It may also, by reasoned decision, notified in accordance with the procedures set out in the previous paragraph, ask the employer to provide it with additional information or to carry out or have carried out at the company’s expense by a competent body the additional tests required to assess the possible risks and the effectiveness of the means of protection envisaged. This request suspends the period mentioned in the previous paragraph.
The period starts running again from the time when the Regional Director for Business, Competition, Consumption, Labour and Employment or the authority replacing him has been informed of the additional information requested or the results of the tests.
In the absence of a response from the Regional Director of Enterprise, Competition, Consumer Affairs, Labour and Employment or the authority replacing him within the time limit resulting from the application of the first paragraph of II, the employer may, under the conditions resulting from the safety study, implement the planned activities.
III – For mobile manufacturing units, the competent authority for approval of the safety study is the regional director of companies, competition, consumption, labour and employment of the head office of the company which owns the mobile manufacturing unit.
IV-This article does not apply to employers who only carry out activities involving the conservation of explosive substances or objects which are not covered by the requirements of the Order of the Minister for the Interior, the Minister for Labour and the Minister for Defence relating to pyrotechnic installations subject to technical approval, issued pursuant to article R. 2352-97 of the Defence Code.

Request:
Write out the line further on that has "1)SC".

Material:
/*
Geometry, calculated (gas phase, Å, at the energy minimum)

22
C6H12O3S
H 0.6108 -2.7926 -0.6170
O 1.2126 1.3428 0.4300
H 0.5541 0.3717 -1.9053
H 1.0417 -0.7434 2.6914
H 2.0053 -3.3727 0.2998
H 0.3970 0.9075 2.7573
H -0.9015 1.9844 -2.9885
H -0.6601 -0.4712 3.1509
H 0.6239 2.0108 0.0516
S 2.0771 -1.0279 0.1711
C -0.1343 0.0685 -1.1181
H -2.5893 2.2911 -2.3281
C -1.5817 1.9426 -2.1476
C 1.2280 -2.6130 0.2603
C -1.3299 0.9782 -1.0797
O -1.0245 2.3786 -0.9016
C 0.6297 0.0971 0.2021
O -0.3022 -0.2525 1.1844
H -2.1645 0.6510 -0.4746
H 0.6182 -2.6748 1.1578
C 0.1572 -0.1276 2.5248
H -0.4675 -0.9487 -1.3212
SMILES: CO[C@](O)(C[C@@H]1CO1)SC

26
C8H16ClP
C 1.2670 -0.3296 -0.0912
C -2.8891 1.8131 0.2942
H -3.8539 1.5065 -0.0791
H 4.0041 -1.6921 -0.3514
H -1.8414 3.7275 0.7152
H 2.0222 0.3264 -0.5268
Cl 1.4655 -0.1240 1.6953
H -0.2399 -0.1004 -1.5675
H 0.7060 -2.8122 1.4348
C -0.1229 0.1319 -0.5048
C 3.2528 -2.3510 0.0826
H -0.4943 -2.8803 0.1237
H -0.8721 -0.4517 0.0347
H -3.0608 3.8287 -0.6326
H -0.2293 1.8583 0.7728
C 0.5510 -3.0429 0.3813
H -2.6262 1.4130 1.2631
H 0.7775 -4.0941 0.2060
C -2.4149 3.2038 -0.0354
H 3.5465 -3.3787 -0.1290
P 1.6306 -2.0379 -0.7056
H 0.3609 2.1984 -0.8447
H 3.2206 -2.1992 1.1606
C -0.3758 1.6175 -0.2820
C -1.7689 2.0167 -0.6863
H -2.0153 1.8524 -1.7278
SMILES: CP(C)[C@H](Cl)CCC1CC1


## Computed bond dissociation enthalpies (gas phase, 298.15 K, from a machine-learned potential, ±0.5 kcal/mol)

### CSC1CC(N)OC1=O

bond	radicals formed	bond dissociation enthalpy (kcal/mol)
N-H	CSC1CC([NH])OC1=O + hydrogen atom ([H])	104.1
C-H	CSC1[CH]C(N)OC1=O + hydrogen atom ([H])	99.6
C-H	CSC1C[C](N)OC1=O + hydrogen atom ([H])	97.7
C-H	[CH2]SC1CC(N)OC1=O + hydrogen atom ([H])	95.1
C-N	CSC1C[CH]OC1=O + amino radical ([NH2])	92.6
C-H	CS[C]1CC(N)OC1=O + hydrogen atom ([H])	85.3
C-S	methyl radical ([CH3]) + NC1CC([S])C(=O)O1	76.4
C-S	C[S] + NC1C[CH]C(=O)O1	68.2

### CSC1CC(O)C(=O)O1

bond	radicals formed	bond dissociation enthalpy (kcal/mol)
O-H	CSC1CC([O])C(=O)O1 + hydrogen atom ([H])	109.0
C-H	CSC1[CH]C(O)C(=O)O1 + hydrogen atom ([H])	101.5
C-H	[CH2]SC1CC(O)C(=O)O1 + hydrogen atom ([H])	95.6
C-H	CS[C]1CC(O)C(=O)O1 + hydrogen atom ([H])	93.9
C-O	CSC1C[CH]C(=O)O1 + hydroxyl radical ([OH])	89.6
C-H	CSC1C[C](O)C(=O)O1 + hydrogen atom ([H])	84.9
C-S	methyl radical ([CH3]) + O=C1OC([S])CC1O	76.1
C-S	C[S] + O=C1O[CH]CC1O	72.8

### N#CC1CC(N)C(=O)O1

bond	radicals formed	bond dissociation enthalpy (kcal/mol)
C-C	[C]#N + NC1C[CH]OC1=O	112.8
C-H	N#CC1[CH]C(N)C(=O)O1 + hydrogen atom ([H])	101.7
N-H	N#CC1CC([NH])C(=O)O1 + hydrogen atom ([H])	101.2
C-H	N#C[C]1CC(N)C(=O)O1 + hydrogen atom ([H])	89.1
C-N	N#CC1C[CH]C(=O)O1 + amino radical ([NH2])	82.2
C-H	N#CC1C[C](N)C(=O)O1 + hydrogen atom ([H])	80.8


Electron affinities of radicals (calculated, gas phase, 298.15 K, machine-learned potential, ±1.9 kJ/mol)

{"radical": "N#C[CH]c1cc[nH]n1", "anion": "N#C[CH-]c1cc[nH]n1", "electron_affinity_kj_per_mol": 163.5}
{"radical": "N#CCC1=N[N]C=C1", "anion": "N#CCc1cc[n-]n1", "electron_affinity_kj_per_mol": 323.5}
{"radical": "CN(C)C=CC=C[NH]", "anion": "CN(C)C=CC=C[NH-]", "electron_affinity_kj_per_mol": 94.7}
{"radical": "[C]#CCCCCC(=C)C", "anion": "[C-]#CCCCCC(=C)C", "electron_affinity_kj_per_mol": 289.5}
{"radical": "[NH]CC#CCC=O", "anion": "[NH-]CC#CCC=O", "electron_affinity_kj_per_mol": 113.0}
{"radical": "NCC#C[CH]C=O", "anion": "NCC#C[CH-]C=O", "electron_affinity_kj_per_mol": 209.1}
*/

Reply:
SMILES: CO[C@](O)(C[C@@H]1CO1)SC